Anyone in the medical field likely knows how important it is to stay organized and keep patient records confidential and easy to access whenever needed. Technology is ever evolving and constantly making things easier for different jobs all over the world. There are many leading medical software development applications that can be implemented in the workplace to ensure better organization and ease of access. These web applications can be used to carefully store data electronically while being able to bring up any file that you need in a matter of seconds. Even further, medical software development has gone as far as mobile applications making it so doctors or receptionists can access files from anywhere. These services are available for any medical office or practice and will definitely be an asset to any location.
There are many different jobs in the medical field, all of which can likely be assisted with the help of quality medical software development. This software has been designed to make a number of different tasks easier on all involved so that the workday goes by smoothly. Some medical software development deals with security, whereas other software development services are focused around better organization for the office. Being able to store documents neatly and electronically will eliminate clutter in the office and further reduce stress as everything will be easy to find.
Hospitals, doctor offices and other facilities that offer medical care are encouraged to go on the internet and research how medical software development can benefit their particular facility. There will be plenty of information available that you can read to figure out what custom application development and web portals may be of assistance to your particular practice. Aside from reading descriptions on the medical software development itself, you can further peruse reviews written by practices that have already implemented specific software to see how it works in the field. Take the time to improve your office by increasing security and organization with the help of top of the line software.
What follows is a table of results that someone left in the article.
+++
## Crystal structures of Li24Mn11CrO36 (calculated, ±50 kJ/mol)

1) C2, 586.0 Å³ per formula unit, relative energy 0.0 kJ/mol; a = 14.722 Å, b = 8.471 Å, c = 9.529 Å, β = 99.5 °
   Li: 6 O at 1.99–2.20 Å
   Mn: 6 O at 1.88–1.92 Å, 0 to 1 Mn at 2.81 Å
   Cr: 6 O at 1.84–1.95 Å
   O: 1 to 2 Mn at 1.88–1.92 Å, 4 Li at 1.99–2.20 Å, 0 to 1 Cr at 1.84–1.95 Å

2) P1, 585.9 Å³ per formula unit, relative energy 1.0 kJ/mol; a = 4.907 Å, b = 10.346 Å, c = 12.749 Å, α = 112.8 °, β = 97.1 °, γ = 94.9 °
   Li: 6 O at 1.99–2.18 Å
   Mn: 6 O at 1.87–1.92 Å
   Cr: 6 O at 1.85–1.94 Å
   O: 1 to 2 Mn at 1.87–1.92 Å, 4 Li at 1.99–2.18 Å, 0 to 1 Cr at 1.85–1.94 Å

## Relaxed crystal structures (±0.03 eV/atom)

Li2Mn2CrO6
Space group P1 (No. 1), 22 atoms in the conventional cell
Cell: a = 4.938 Å, b = 5.033 Å, c = 9.893 Å, α = 90.13 °, β = 90.01 °, γ = 118.85 °
Li ×1 at 0.7809 0.5307 0.7440
Li ×1 at 0.7184 0.9703 0.2441
Li ×1 at 0.4170 0.8462 0.7424
Li ×1 at 0.0825 0.6555 0.2421
Mn ×1 at 0.7396 0.3500 0.0055
Mn ×1 at 0.4099 0.6841 0.0014
Mn ×1 at 0.7606 0.1498 0.5056
Mn ×1 at 0.0902 0.8155 0.5013
Cr ×1 at 0.0815 0.0195 0.9968
Cr ×1 at 0.4186 0.4802 0.4965
O ×1 at 0.7541 0.8046 0.6047
O ×1 at 0.7466 0.6962 0.1048
O ×1 at 0.4290 0.3669 0.9004
O ×1 at 0.0704 0.1315 0.4003
O ×1 at 0.0746 0.3571 0.1029
O ×1 at 0.1057 0.7021 0.8912
O ×1 at 0.7765 0.4939 0.3998
O ×1 at 0.4262 0.1440 0.6029
O ×1 at 0.7230 0.0044 0.8999
O ×1 at 0.3938 0.7967 0.3911
O ×1 at 0.1121 0.5254 0.6111
O ×1 at 0.3888 0.9756 0.1112
Volume 107.7 Å³ per formula unit, formation energy -2.150 eV/atom

Li2Mn2CrO6
Space group C2 (No. 5), 44 atoms in the conventional cell
Cell: a = 5.172 Å, b = 8.536 Å, c = 10.055 Å, β = 90.01 °
Li ×4 at 0.8107 0.3200 0.2238
Li ×4 at 0.3108 0.3105 0.2761
Mn ×2 at 0.0000 0.1534 0.0000
Mn ×2 at 0.0000 0.3173 0.5000
Mn ×2 at 0.0000 0.6487 0.5000
Mn ×2 at 0.0000 0.8222 0.0000
Cr ×2 at 0.0000 0.9843 0.5000
Cr ×2 at 0.0000 0.4891 0.0000
O ×4 at 0.3218 0.6560 0.5966
O ×4 at 0.1291 0.8103 0.3892
O ×4 at 0.8714 0.3147 0.8892
O ×4 at 0.6642 0.4862 0.0977
O ×4 at 0.8370 0.4814 0.5977
O ×4 at 0.8224 0.6604 0.9033
Volume 111.0 Å³ per formula unit, formation energy -2.139 eV/atom

Li8Mn15CrO32
Space group C2/m (No. 12), 112 atoms in the conventional cell
Cell: a = 11.425 Å, b = 11.422 Å, c = 10.139 Å, β = 123.76 °
Li ×8 at 0.1861 0.7525 0.6258
Li ×4 at 0.8100 0.5000 0.8689
Li ×4 at 0.8079 0.0000 0.8746
Mn ×4 at 0.7480 0.5000 0.4875
Mn ×2 at 0.0000 0.5000 0.5000
Mn ×8 at 0.4927 0.8738 0.7438
Mn ×8 at 0.9988 0.8746 0.7498
Mn ×4 at 0.5000 0.7490 0.0000
Mn ×4 at 0.7500 0.2500 0.0000
Cr ×2 at 0.5000 0.5000 0.5000
O ×8 at 0.8804 0.1141 0.5226
O ×8 at 0.8711 0.6094 0.4909
O ×4 at 0.6029 0.5000 0.7357
O ×4 at 0.8811 0.0000 0.7402
O ×4 at 0.5978 0.0000 0.7276
O ×4 at 0.8662 0.5000 0.7170
O ×8 at 0.3937 0.7458 0.7711
O ×8 at 0.6042 0.7481 0.7466
O ×8 at 0.6216 0.8585 0.9997
O ×8 at 0.1133 0.8663 0.9785
Volume 550.0 Å³ per formula unit, formation energy -2.108 eV/atom

Li2Mn3CrO8
Space group C2/m (No. 12), 28 atoms in the conventional cell
Cell: a = 10.073 Å, b = 5.684 Å, c = 5.767 Å, β = 123.88 °
Li ×4 at 0.1153 0.0000 0.3683
Mn ×4 at 0.2500 0.7500 0.0000
Mn ×2 at 0.5000 0.0000 0.5000
Cr ×2 at 0.5000 0.0000 0.0000
O ×4 at 0.2433 0.0000 0.2110
O ×8 at 0.4778 0.2281 0.2342
O ×4 at 0.2627 0.0000 0.7891
Volume 137.1 Å³ per formula unit, formation energy -2.163 eV/atom

Li5MnCr3O8
Space group P6_3mc (No. 186), 34 atoms in the conventional cell
Cell: a = 5.868 Å, c = 9.784 Å
+++
The medical field is constantly advancing and it is critical that offices and practitioners do the same. Staying up to date with all the leading medical software development will ensure better accuracy storing documents and also heighten security for confidential entries. Purchasing proven software and implementing it in the workplace will surely make the jobs of all involved easier by adding increased security and organization.